Disclaimer: I don't own Life With Derek or Carrie Underwood's Before He Cheats, although I would have the exact same reaction if someone cheated on me...

Right now he's probably slow dancing with a bleach blonde tramp,
and she's probably getting frisky...
Right now, he's probably buying her some fruity little drink cause she can't shoot whiskey...
Right now, he's probably up behind her with a pool-stick, showing her how to shoot a combo...
And he don't know...

11:18 pm. That was the time Derek read on his clock as he got up from his couch and sauntered over to the door at the frantic knocking. "Whoever's on the other side better either be female and naked, or have alcohol. Better yet, female, naked, and carrying a case of beer." However, the sight that met his eyes as his door swung open was a…less than welcome sight. "What the hell do you want, Casey," he said, scowling. "In case your little eyes have deceived you, it's eleven o'clock at night."

"Oh shove it, Derek, I know you weren't asleep. Your lights are all on, your TV's blaring, and," she looked pointedly at the bottle in his hand, "unless you sleep with an open bottle of beer next to your bed, you're pretty much a big whiner. Don't worry, I'm not here for anything much. I just need to borrow a few things…"

When she trailed off and looked at Derek expectantly, he sighed and moved out of the doorway. As she brushed past him, Derek smelled a faint hint of…whiskey? And then he noticed what she was wearing.

"Damn it Casey, are you drunk? Don't you remember what I told you about showing up at my apartment drunk? I hate dealing with it!"

Casey rolled her eyes at him. "I'm not drunk. I had one shot of whiskey. Believe me, there is no way on this earth that I could be drunk at this moment…Can I borrow your bat…and a couple of your hunting knives?"

Derek looked in askance at Casey. "Are you insane? Why in the world would you show up at my apartment this late at night after you were obviously out clubbing with your pals, and ask for a bat and knives? You really are drunk, aren't you? Did you drive here?"

"No, I'm not drunk, you idiot! I just need some…tools, if you will."

"What for?" Derek asked suspiciously.

"Because I caught Matt-you know Matt, my boyfriend?" Derek nodded grudgingly and folded his arms across his chest. "Anyways, Matt told me he was going out with the guys tonight, and then Em showed up at my apartment and asked me to go to a bar with her, so I did, and I caught Matt there making out with some…blonde tramp!"

"And so…you are going to hit him over the head with a bat and…kill him with some knives?!"

/*
# Relaxed crystal structures (computed, machine-learned potential, ±3 kJ/mol per atom)

Li7Co3Mn2O12
Space group Cm (No. 8), 48 atoms in the conventional cell
Cell: a = 4.987 Å, b = 2.796 Å, c = 28.869 Å, β = 91.60 °
Li ×2 at 0.1653 0.5000 0.9183; neighbours 6 O at 2.08 Å
Li ×2 at 0.0349 0.0000 0.7483; neighbours 6 O at 2.04–2.12 Å
Li ×2 at 0.3621 0.0000 0.5847; neighbours 6 O at 2.01–2.29 Å
Li ×2 at 0.1564 0.5000 0.4125; neighbours 6 O at 2.01–2.31 Å
Li ×2 at 0.4829 0.5000 0.2483; neighbours 6 O at 2.05–2.15 Å
Li ×2 at 0.2962 0.0000 0.0880; neighbours 6 O at 2.06–2.12 Å
Li ×2 at 0.0091 0.0000 0.4986; neighbours 6 O at 2.09–2.12 Å
Mn ×2 at 0.4791 0.5000 0.0030; neighbours 6 O at 1.91–2.18 Å, 2 Mn at 2.80 Å
Mn ×2 at 0.3520 0.0000 0.8340; neighbours 6 O at 1.91–2.18 Å, 2 Mn at 2.80 Å
Co ×2 at 0.1925 0.5000 0.6697; neighbours 6 O at 1.90–1.94 Å
Co ×2 at 0.3290 0.0000 0.3273; neighbours 6 O at 1.90–1.94 Å
Co ×2 at 0.1394 0.5000 0.1674; neighbours 6 O at 1.91–1.94 Å
O ×2 at 0.3445 0.0000 0.9633; neighbours 3 Mn at 1.92–2.18 Å, 3 Li at 2.09 Å
O ×2 at 0.2161 0.5000 0.7948; neighbours 3 Mn at 1.91–2.17 Å, 3 Li at 2.11 Å
O ×2 at 0.0182 0.0000 0.6358; neighbours 3 Co at 1.90–1.92 Å, 3 Li at 2.16–2.29 Å
O ×2 at 0.3350 0.0000 0.4528; neighbours 6 Li at 2.01–2.12 Å
O ×2 at 0.1548 0.5000 0.2919; neighbours 3 Co at 1.92–1.94 Å, 3 Li at 2.05–2.09 Å
O ×2 at 0.4648 0.5000 0.1323; neighbours 3 Co at 1.92–1.94 Å, 3 Li at 2.06–2.12 Å
O ×2 at 0.4863 0.5000 0.8739; neighbours 3 Mn at 1.92–2.18 Å, 3 Li at 2.08 Å
O ×2 at 0.3668 0.0000 0.7051; neighbours 3 Co at 1.93–1.94 Å, 3 Li at 2.04–2.10 Å
O ×2 at 0.1836 0.5000 0.5443; neighbours 6 Li at 2.01–2.12 Å
O ×2 at 0.0035 0.0000 0.3612; neighbours 3 Co at 1.90–1.92 Å, 3 Li at 2.16–2.31 Å
O ×2 at 0.3139 0.0000 0.2020; neighbours 3 Co at 1.91–1.93 Å, 3 Li at 2.09–2.15 Å
O ×2 at 0.1140 0.5000 0.0425; neighbours 3 Mn at 1.91–2.18 Å, 3 Li at 2.09–2.11 Å
Volume 201.2 Å³ per formula unit, formation energy -4137 kJ/mol

---

Li4Co2MnO7
Space group P1 (No. 1), 28 atoms in the conventional cell
Cell: a = 2.818 Å, b = 5.067 Å, c = 16.526 Å, α = 94.37 °, β = 94.83 °, γ = 90.03 °
Li ×1 at 0.4970 0.5131 0.9922; neighbours 6 O at 2.02–2.29 Å
Li ×1 at 0.9264 0.6556 0.8492; neighbours 6 O at 2.05–2.14 Å
Li ×1 at 0.3567 0.7999 0.7091; neighbours 6 O at 2.06–2.24 Å
Li ×1 at 0.7723 0.9187 0.5684; neighbours 6 O at 1.95–2.23 Å
Li ×1 at 0.2123 0.0634 0.4265; neighbours 6 O at 2.01–2.41 Å
Li ×1 at 0.0725 0.3681 0.1462; neighbours 6 O at 2.01–2.17 Å
Li ×1 at 0.6469 0.1745 0.2973; neighbours 5 O at 1.89–2.21 Å
Li ×1 at 0.7201 0.5578 0.4371; neighbours 6 O at 1.98–2.14 Å
Mn ×1 at 0.9977 0.0177 0.9941; neighbours 6 O at 1.93–2.21 Å, 2 Mn at 2.82 Å
Mn ×1 at 0.5712 0.8534 0.1433; neighbours 6 O at 1.82–2.04 Å, 2 Mn at 2.82 Å
Co ×1 at 0.4283 0.1687 0.8530; neighbours 6 O at 1.89–1.98 Å
Co ×1 at 0.8598 0.2917 0.7140; neighbours 6 O at 1.90–1.93 Å
Co ×1 at 0.2929 0.4236 0.5724; neighbours 6 O at 1.78–1.98 Å
Co ×1 at 0.1497 0.6638 0.3026; neighbours 5 O at 1.75–2.10 Å
O ×1 at 0.5334 0.1494 0.0662; neighbours 3 Mn at 1.93–2.04 Å, 3 Li at 2.17–2.29 Å
O ×1 at 0.9607 0.3364 0.9184; neighbours 2 Co at 1.93 Å, 3 Li at 2.02–2.05 Å, 1 Mn at 2.11 Å
O ×1 at 0.3936 0.4440 0.7816; neighbours 3 Co at 1.89–1.92 Å, 3 Li at 2.05–2.24 Å
O ×1 at 0.8301 0.5702 0.6434; neighbours 3 Co at 1.90–1.95 Å, 3 Li at 2.07–2.23 Å
O ×1 at 0.2488 0.7042 0.5142; neighbours 1 Co at 1.78 Å, 5 Li at 1.95–2.41 Å
*/
Back to the text.

"No you idiot! I'm going to hurt something even more precious to him…his car!"

Derek stared at her triumphant expression with a look of disbelief on his face. "You gotta be drunk!" he exclaimed.

Casey sighed, exasperated. "I am NOT drunk! It's just…Matt hurt me, you know? And if I confronted him, or yelled at him, it wouldn't do anything. He'd laugh and go back to his little tramp. I want to do something to him so he understands that he shouldn't mess with me…or any other girl, really."

Derek opened his front closet and pulled out his Louisville Slugger, his hunting knives, and his leather jacket. Shrugging into it, he looked at Casey and smiled. "If you're gonna be arrested for vandalism, I'm gonna be there. Imagine, the princess in jail!" He cackled, and Casey scowled.

"I didn't invite you along, you know…"

"Doesn't matter, princess. Either I come, or you don't get the stuff."

"Fine, whatever. Let's just go!"

That I dug my key into the side of his pretty little souped up 4 wheel drive,
carved my name into his leather seats...
I took a Louisville slugger to both headlights,
slashed a hole in all 4 tires...
Maybe next time he'll think before he cheats.

11:47 pm. Derek looked at his dashboard clock, and almost laughed. If only Sam could see him, driving up to Casey's boyfriend's car so she could do massive damage to the souped up Ford truck in front of him. It was…totally and completely insane. And something he never imagined Perfect Casey doing. But here she was, and here he was, her willing accomplice. It was laughable. No, more than that, it was a loony bin offense. And yet, here he was.

He pulled in two parking spaces away from the Ford F-150 and looked expectantly at Casey. She gulped and looked at him with worried eyes.

"Ok, so I think I've rethought this. Maybe this isn't the greatest idea in the world…"

Right now, she's probably up singing some
white-trash version of Shania karaoke...
Right now, she's probably saying "I'm drunk"
and he's a thinking that he's gonna get lucky,
Right now, he's probably dabbing on 3 dollars worth of that bathroom polo
And he don't know...

"Casey, Casey, Casey. Can you even imagine what Matt's doing with that girl? I mean, he's probably calculating right now where the cheapest place to get laid would be…and how much fun it will be even as she flirtingly tells him how drunk she is. Do you really want to let him get away with that?"

Storms clouds filled Casey's eyes. "No, I don't want him to get away with that. Give me that bat!" And with that, she grabbed the bat and slammed out of the car.

That I dug my key into the side of his pretty little souped up 4 wheel drive,
carved my name into his leather seats,
I took a Louisville slugger to both headlights,
slashed a hole in all 4 tires...
Maybe next time he'll think before he cheats.

Derek surveyed the damage and whistled. "Damn, girl! Remind me never to get you this pissed off at me."

Casey blushed and smiled. "Derek, there is nothing you could do to make me this angry with you. The only time I would ever do this would be if we were dating and you cheated on me…which would never happen!" she was quick to clarify.

Derek looked over at her quizzically. "What would never happen, the dating or the cheating?"

"Well…I don't know! But one of them would never happen!"

"What do you mean you don't know?"

"I mean that I'm tired, and I'm confused, and I really wish I could kiss you right now, but I still have a boyfriend!"

I might've saved a little trouble for the next girl,
Cause the next time that he cheats...
Oh, you know it won't be on me!

"Are you kidding me, Case? You're still going to date Matt? Are you completely screwed up?"

=====
# Crystal structures of Sr4MgFe2S2O6 (computed, ±10 kJ/mol)

a) Amm2, 245.3 Å³ per formula unit, energy above the lowest 24.0 kJ/mol; a = 3.823 Å, b = 3.901 Å, c = 32.890 Å
   Sr: 0 to 6 S at 2.95–3.01 Å, 0 to 9 O at 2.30–3.02 Å
   Mg: 4 O at 2.14 Å, 1 S at 2.34 Å
   Fe: 5 O at 1.88–1.99 Å
   S: 0 to 1 Mg at 2.34 Å, 4 to 6 Sr at 2.95–3.01 Å
   O: 1 to 2 Fe at 1.88–1.99 Å, 0 to 2 Mg at 2.14 Å, 2 to 5 Sr at 2.30–3.02 Å

b) I4/mmm, 230.5 Å³ per formula unit, energy above the lowest 122.4 kJ/mol; a = 4.009 Å, c = 28.690 Å
   Sr: 4 to 8 O at 2.61–2.76 Å, 0 to 5 S at 2.92–3.13 Å
   Mg: 4 O at 2.00 Å
   Fe: 4 O at 2.03 Å, 1 S at 2.29 Å
   S: 1 Fe at 2.29 Å, 5 Sr at 2.92–3.13 Å
   O: 0 to 2 Fe at 2.03 Å, 4 Sr at 2.61–2.76 Å, 0 to 2 Mg at 2.00 Å

c) P-4m2, 239.0 Å³ per formula unit, energy above the lowest 0.0 kJ/mol; a = 3.871 Å, c = 15.955 Å
   Sr: 4 to 9 O at 2.45–2.75 Å, 0 to 4 S at 3.13 Å
   Mg: 4 S at 2.47 Å
   Fe: 5 O at 1.90–1.97 Å
   S: 2 Mg at 2.47 Å, 4 Sr at 3.13 Å
   O: 1 to 2 Fe at 1.90–1.97 Å, 4 to 5 Sr at 2.45–2.75 Å

d) Amm2, 242.9 Å³ per formula unit, energy above the lowest 33.6 kJ/mol; a = 3.806 Å, b = 3.878 Å, c = 32.912 Å
   Sr: 0 to 6 S at 2.92–3.04 Å, 0 to 9 O at 2.32–3.20 Å
   Mg: 5 O at 1.99–2.01 Å
   Fe: 4 to 5 O at 1.92–2.05 Å, 0 to 1 S at 2.24 Å
   S: 0 to 1 Fe at 2.24 Å, 4 to 6 Sr at 2.92–3.04 Å
   O: 0 to 2 Mg at 1.99–2.01 Å, 0 to 2 Fe at 1.92–2.05 Å, 2 to 5 Sr at 2.32–3.20 Å

e) P4mm, 246.3 Å³ per formula unit, energy above the lowest 139.0 kJ/mol; a = 3.845 Å, c = 16.662 Å
   Sr: 0 to 5 S at 2.73–3.01 Å, 0 to 9 O at 2.29–3.01 Å
   Mg: 4 O at 2.11 Å
   Fe: 5 O at 1.90–2.00 Å
   S: 4 to 5 Sr at 2.73–3.01 Å
   O: 1 to 2 Fe at 1.90–2.00 Å, 0 to 2 Mg at 2.11 Å, 2 to 5 Sr at 2.29–3.01 Å

-----

## Relaxed crystal structures (computed, ±1.2 kcal/mol per atom)

MgYCd2
Space group Fm-3m (No. 225), 16 atoms in the conventional cell
Cell: a = 7.122 Å
Y ×4 at 0.5000 0.5000 0.0000; neighbours 8 Cd at 3.08 Å, 6 Mg at 3.56 Å
Mg ×4 at 0.5000 0.5000 0.5000; neighbours 8 Cd at 3.08 Å, 6 Y at 3.56 Å
Cd ×8 at 0.2500 0.7500 0.7500; neighbours 4 Y at 3.08 Å, 4 Mg at 3.08 Å, 6 Cd at 3.56 Å
Volume 90.3 Å³ per formula unit, formation energy -30 kcal/mol

---

MgY2Cd
Space group P4/mmm (No. 123), 4 atoms in the conventional cell
Cell: a = 5.261 Å, c = 3.786 Å
Y ×2 at 0.5000 0.0000 0.0000; neighbours 4 Cd at 3.24 Å, 4 Mg at 3.24 Å, 6 Y at 3.72–3.79 Å
Mg ×1 at 0.0000 0.0000 0.5000; neighbours 8 Y at 3.24 Å
Cd ×1 at 0.5000 0.5000 0.5000; neighbours 8 Y at 3.24 Å
Volume 104.8 Å³ per formula unit, formation energy -23 kcal/mol

* * *

## Relaxed crystal structures (±5 kJ/mol per atom)

### MgY2Cd
Space group Fm-3m (No. 225), 16 atoms in the conventional cell
Cell: a = 7.482 Å
Y ×8 at 0.7500 0.7500 0.7500; neighbours 4 Mg at 3.24 Å, 4 Cd at 3.24 Å, 6 Y at 3.74 Å
Mg ×4 at 0.0000 0.0000 0.5000; neighbours 8 Y at 3.24 Å
Cd ×4 at 0.0000 0.5000 0.5000; neighbours 8 Y at 3.24 Å
Volume 104.7 Å³ per formula unit, formation energy −95 kJ/mol
Same arrangement of atoms: Ca2ZnIn, Pm2AgSi, Ca2AuSb, Ca2HgBi

### Mg14YCd
Space group Amm2 (No. 38), 32 atoms in the conventional cell
Cell: a = 10.256 Å, b = 6.396 Å, c = 11.293 Å
Y ×2 at 0.5000 0.5000 0.6732; neighbours 10 Mg at 3.19–3.26 Å, 2 Cd at 3.20 Å
Mg ×2 at 0.0000 0.5000 0.6668; neighbours 12 Mg at 3.13–3.25 Å
Mg ×2 at 0.0000 0.0000 0.6679; neighbours 12 Mg at 3.16–3.28 Å
Mg ×4 at 0.5000 0.7582 0.4240; neighbours 2 Cd at 3.07–3.42 Å, 8 Mg at 3.09–3.30 Å, 2 Y at 3.23–3.26 Å
=====

"No, I'm not still going to date him. I just haven't had a chance to officially dump him…"

Derek looked at the damage that had been inflicted around him. "So…" he said slowly, trying to understand. "The whole, kill-the-car thing was NOT your version of a Dear John letter?"

"We-ell, I guess when you put it that way…I guess this is kinda like our 'official' break-up. Which is a real good thing given that I never want to see him again…"

"So…what about the dating thing?"

"Do you really want to have this conversation now, Derek?"

Cause I dug my key into the side of his pretty little souped up 4 wheel drive,
carved my name into his leather seats...
I took a Louisville slugger to both headlights,
slashed a hole in all 4 tires...
Maybe next time he'll think before he cheats.

Derek looked at the slashed tires, broken windows and headlights, and the keyed-up side of Matt's Ford and began to laugh. "I think, given the unconventiality of our relationship to begin with, having this discussion next to your ex-boyfriend's destroyed car is a perfect place. So, dating or cheating? Which would never happen?"

## Relaxed crystal structure (calculated, ±0.05 eV per atom)

Mg2NiH4
Space group Imm2 (No. 44), 14 atoms in the conventional cell
Cell: a = 4.490 Å, b = 6.345 Å, c = 4.509 Å
Mg ×4 at 0.5000 0.2521 0.9929; neighbours 7 H at 1.98–2.26 Å
Ni ×2 at 0.5000 0.0000 0.4644; neighbours 4 H at 1.52–1.55 Å
H ×4 at 0.0000 0.7302 0.0541; neighbours 1 Ni at 1.52 Å, 3 Mg at 1.98–2.26 Å
H ×4 at 0.7578 0.0000 0.2369; neighbours 1 Ni at 1.55 Å, 4 Mg at 2.23–2.26 Å
Volume 64.2 Å³ per formula unit, formation energy −1.55 eV per formula unit

-----

## Relaxed crystal structures (calculated, ±0.03 eV per atom)

LiZrSe2
Space group P-3m1 (No. 164), 4 atoms in the conventional cell
Cell: a = 3.704 Å, c = 6.601 Å
Li ×1 at 0.0000 0.0000 0.5000
Zr ×1 at 0.0000 0.0000 0.0000
Se ×2 at 0.6667 0.3333 0.7470
Volume 78.4 Å³ per formula unit, formation energy -6.23 eV per formula unit

Li3V2P3O12
Space group P1 (No. 1), 80 atoms in the conventional cell
Cell: a = 9.141 Å, b = 10.582 Å, c = 11.336 Å, α = 82.49 °, β = 81.66 °, γ = 84.71 °
Li: neighbours 3 to 5 O at 1.79–2.28 Å
V: neighbours 4 to 6 O at 1.60–2.13 Å
P: neighbours 2 to 3 O at 1.48–1.85 Å, 0 to 2 P at 2.16–2.34 Å
O: neighbours 0 to 2 P at 1.48–1.85 Å, 0 to 2 V at 1.60–2.13 Å, 0 to 1 O at 1.39–1.50 Å, 0 to 3 Li at 1.79–2.28 Å
Volume 268.2 Å³ per formula unit, formation energy -41.00 eV per formula unit

-----

Crystal structures (calculated, ±1.5 kcal/mol per atom)

### Ni3Te
Space group P6_3/mmc (No. 194), 8 atoms in the conventional cell
Cell: a = 5.282 Å, c = 4.298 Å
Ni ×6; neighbours 8 Ni at 2.56–2.72 Å, 4 Te at 2.64–2.66 Å
Te ×2; neighbours 12 Ni at 2.64–2.66 Å
Volume 51.9 Å³ per formula unit, formation energy -4 kcal/mol

### Y5Ni2Te2
Space group Pnma (No. 62), 36 atoms in the conventional cell
Cell: a = 14.218 Å, b = 4.024 Å, c = 15.776 Å
Y ×4; neighbours 3 Ni at 2.74–3.09 Å, 3 Te at 3.17–3.20 Å, 9 Y at 3.48–4.15 Å
Y ×4; neighbours 3 Ni at 2.71–2.81 Å, 3 Te at 3.09–3.19 Å, 9 Y at 3.48–4.64 Å
Y ×4; neighbours 3 Ni at 2.74–2.83 Å, 3 Te at 3.09–3.17 Å, 9 Y at 3.58–4.30 Å
Y ×4; neighbours 2 Ni at 3.06–3.12 Å, 3 Te at 3.21–3.43 Å, 10 Y at 3.54–4.02 Å
Y ×4; neighbours 3 Ni at 2.78–3.13 Å, 3 Te at 3.16–3.31 Å, 11 Y at 3.58–4.64 Å
Ni ×4; neighbours 2 Ni at 2.70 Å, 7 Y at 2.71–3.13 Å
Ni ×4; neighbours 2 Ni at 2.70 Å, 7 Y at 2.74–3.09 Å
Te ×4; neighbours 7 Y at 3.09–3.21 Å
Te ×4; neighbours 8 Y at 3.16–3.43 Å
Volume 225.6 Å³ per formula unit, formation energy -191 kcal/mol

### ThNi
Space group Pnma (No. 62), 16 atoms in the conventional cell
Cell: a = 13.998 Å, b = 4.304 Å, c = 5.695 Å
Th ×4; neighbours 7 Ni at 2.91–3.03 Å, 10 Th at 3.70–4.30 Å
Th ×4; neighbours 7 Ni at 2.90–3.06 Å, 10 Th at 3.67–4.30 Å
Ni ×4; neighbours 2 Ni at 2.73 Å, 7 Th at 2.91–3.03 Å
Ni ×4; neighbours 2 Ni at 2.73 Å, 7 Th at 2.90–3.06 Å
Volume 42.9 Å³ per formula unit, formation energy -19 kcal/mol

### Th7Ni3
Space group P6_3mc (No. 186), 20 atoms in the conventional cell
Cell: a = 9.837 Å, c = 6.199 Å
Th ×2; neighbours 3 Ni at 2.95 Å, 12 Th at 3.59–3.85 Å
Th ×6; neighbours 4 Ni at 2.84–3.66 Å, 11 Th at 3.59–3.77 Å
Th ×6; neighbours 4 Ni at 2.85–3.50 Å, 11 Th at 3.44–3.85 Å
Ni ×6; neighbours 9 Th at 2.84–3.66 Å
Volume 259.7 Å³ per formula unit, formation energy -60 kcal/mol

Crystal structures (±0.07 eV per atom)

Th3Ni
Space group I4/mmm (No. 139), 8 atoms in the conventional cell
Cell: a = 4.656 Å, c = 9.871 Å
Th ×4 at 0.0000 0.5000 0.2500; neighbours 14 Th at 3.29–4.94 Å, 4 Ni at 3.39 Å

Casey looked nervously around. "Well, if it were up to me…itwouldbethecheatingnotthedating!"

"What was that? I didn't quite catch that."

"I said, that I think the cheating is less likely to happen…" Casey looked at Derek's laughing face and scowled. "You're such a jerk!"

"I know, but I'm a jerk you love. And apparently, a jerk you want to date, right? So, where should we go?"

Casey stared at him in bewilderment as he slung his arm around her shoulders and started walking her to his car. "Huh? Go…where?"

"On our first date. Where should we go?"

"Who said we were going on a date?"

"You did. And I'm game, so let's say tomorrow…8ish?"

Casey glared at him. "Sometimes you make me think way too hard at the worst times. 8 it is then. You're picking me up, I assume?"

Derek nodded and grinned as he started up his car. "Looks like this trip wasn't a totally waste after all! I got to watch you break the law and you finally decided to go on a date with me!"


A few moments after they pulled onto the road, Casey turned to him and queried, "Unconventiality? Is that even a word?"